Laudato Si’ Week News
Laudato Si’ Week News
Don’t miss the latest news about Laudato Si’ Week, and be sure to send us your story as an event organizer by emailing
Listening with Laudato Si’
This Laudato Si’ Week, 16-24 May, the Jesuit Forum for Social Faith and Justice in Canada is inviting Catholics to also make time to listen to each other.
In disruptive times such as these, that which was already unsustainable is weakened to the point of breaking. We are witnessing minor collapses all over, exposing the frailty and inequalities of the systems we had in place. This crisis exposes “our vulnerability and uncovers those false and superfluous certainties around which we have constructed our daily schedules”.
Laudato Si’ Week Brazil
To honor Laudato Si’ Week, the Socio-environmental Commission of the Diocese of São José dos Campos in Brazil will host a pair of online conferences in partnership with Global Catholic Climate Movement.
U.S. Bishops’ Laudato Si’ Guides
The U.S. Conference of Catholic Bishops (USCCB) has long encouraged Catholics in the United States to protect creation. USCCB resources deepen the Catholic family’s understanding of integral ecology, the understanding that “everything is connected.”
[a data listing, not part of this piece]
'''
# Relaxed crystal structure (computed, ±0.7 kcal/mol per atom)

Na2Y3Te4Cl3O12
Space group C2/c (No. 15), 96 atoms in the conventional cell
Cell: a = 23.626 Å, b = 5.501 Å, c = 16.531 Å, β = 134.08 °
Na ×8 at 0.8343 0.2842 0.9305; neighbours 3 O at 2.25–2.62 Å, 4 Cl at 2.91–3.31 Å
Y ×4 at 0.0000 0.2476 0.2500; neighbours 8 O at 2.29–2.47 Å
Y ×8 at 0.9992 0.2510 0.9150; neighbours 8 O at 2.29–2.44 Å
Te ×8 at 0.8636 0.7998 0.0955; neighbours 3 O at 1.88 Å
Te ×8 at 0.3659 0.7970 0.3019; neighbours 3 O at 1.86–1.89 Å
Cl ×4 at 0.2500 0.7500 0.0000; neighbours 2 Na at 2.92 Å
Cl ×8 at 0.2500 0.7569 0.3322; neighbours 3 Na at 2.91–3.31 Å
O ×8 at 0.9257 0.5495 0.1134; neighbours 1 Te at 1.88 Å, 2 Y at 2.33–2.40 Å, 1 Na at 2.62 Å
O ×8 at 0.9282 0.0749 0.7420; neighbours 1 Te at 1.88 Å, 2 Y at 2.29–2.39 Å
O ×8 at 0.9130 0.0161 0.0721; neighbours 1 Te at 1.89 Å, 1 Na at 2.25 Å, 2 Y at 2.43–2.47 Å
O ×8 at 0.4304 0.5546 0.4086; neighbours 1 Te at 1.86 Å, 2 Y at 2.29–2.38 Å
O ×8 at 0.9318 0.4214 0.2868; neighbours 1 Te at 1.87 Å, 2 Y at 2.29–2.36 Å
O ×8 at 0.9146 0.4827 0.9223; neighbours 1 Te at 1.89 Å, 1 Na at 2.27 Å, 2 Y at 2.43 Å
Volume 385.8 Å³ per formula unit, formation energy -1282 kcal/mol
'''
Uniting Spain around Laudato Si’
La Universidad Francisco de Vitoria in Madrid will bring Spaniards together during Laudato Si’ Week with an online conference that will focus on the encyclical’s unifying message of caring for creation.
From conversion to campaigning
But the most important thing about these experiences is not the action itself, but the commitment that each one of us is assuming in our role as active Christians in society and in relation to caring for the planet, centering our life on the love of God and Creation. For me this is one of the most beautiful messages the Encyclical offers us.
Connecting (virtually) for the Amazon
Agnes Richard, like everyone these days, has moments where she feels sad and scared as the COVID-19 pandemic changes all of our lives. But what keeps the coordinator of Canada’s Global Catholic Climate Movement chapter motivated and hopeful is finding ways to connect with others.
CAFOD volunteers see Laudato Si’ brought to life in Portugal
Sandra Iheanacho, a CAFOD volunteer from Westminster diocese, recently travelled to Fatima, Portugal to attend a sustainability camp inspired by Laudato Si’. There she saw Laudato Si’ brought to life and here she talks about her experiences and how every community can get involved.
The wealth of a simple life
“Laudato Sí” calls us not to be impassive but to be protagonists of a change in our lifestyle, an ecological conversion in which we take care of the Planet and people. A conversion that must begin inside us, recognizing that it is we must sow, care for, start … and then give the best of ourselves to others.
Catholic Climate Covenant program
Catholic Climate Covenant is leading individuals, small groups, and parishes across the United States to reflect on Laudato Si’ during Laudato Si’ Week. In the country with the world’s greatest number of coronavirus cases, Catholics are uniting to build something better together.